<<<
Bond dissociation enthalpy by substituent (calculated, gas phase, 298.15 K, machine-learned potential, ±0.5 kcal/mol):

substituent: molecule | product | bond dissociation enthalpy (kcal/mol)
vinyl: C=CCCCCC(F)(F)F | [CH2]C=C + [CH2]CCC(F)(F)F | 74.9
phenyl: FC(F)(F)CCCCc1ccccc1 | [CH2]CCC(F)(F)F + [CH2]c1ccccc1 | 77.7
ethynyl: C#CCCCCC(F)(F)F | C#C[CH2] + [CH2]CCC(F)(F)F | 78.7
dimethylamino: CN(C)CCCCC(F)(F)F | [CH2]N(C)C + [CH2]CCC(F)(F)F | 81.4
methylthio: CSCCCCC(F)(F)F | [CH2]SC + [CH2]CCC(F)(F)F | 81.5
amino: NCCCCC(F)(F)F | [CH2]N + [CH2]CCC(F)(F)F | 82.1
cyano: N#CCCCCC(F)(F)F | [CH2]C#N + [CH2]CCC(F)(F)F | 82.9
formyl: O=CCCCCC(F)(F)F | [CH2]C=O + [CH2]CCC(F)(F)F | 82.9
mercapto: FC(F)(F)CCCCS | [CH2]CCC(F)(F)F + [CH2]S | 83.2
acetamido: CC(=O)NCCCCC(F)(F)F | [CH2]NC(C)=O + [CH2]CCC(F)(F)F | 84.0
acetyl: CC(=O)CCCCC(F)(F)F | [CH2]C(C)=O + [CH2]CCC(F)(F)F | 84.3
azidocarbonyl: [N-]=[N+]=NC(=O)CCCCC(F)(F)F | [CH2]C(=O)N=[N+]=[N-] + [CH2]CCC(F)(F)F | 85.3
carboxy: O=C(O)CCCCC(F)(F)F | [CH2]C(=O)O + [CH2]CCC(F)(F)F | 86.3
methoxycarbonyl: COC(=O)CCCCC(F)(F)F | [CH2]C(=O)OC + [CH2]CCC(F)(F)F | 86.4
hydroxy: OCCCCC(F)(F)F | [CH2]O + [CH2]CCC(F)(F)F | 86.6
cyclopropyl: FC(F)(F)CCCCC1CC1 | [CH2]CCC(F)(F)F + [CH2]C1CC1 | 86.7
carbamoyl: NC(=O)CCCCC(F)(F)F | [CH2]C(N)=O + [CH2]CCC(F)(F)F | 86.8
methoxy: COCCCCC(F)(F)F | [CH2]OC + [CH2]CCC(F)(F)F | 86.9
chloro: FC(F)(F)CCCCCl | [CH2]CCC(F)(F)F + [CH2]Cl | 88.5
methyl: CCCCCC(F)(F)F | [CH2]C + [CH2]CCC(F)(F)F | 88.9
isopropyl: CC(C)CCCCC(F)(F)F | [CH2]C(C)C + [CH2]CCC(F)(F)F | 89.1
tert-butyl: CC(C)(C)CCCCC(F)(F)F | [CH2]C(C)(C)C + [CH2]CCC(F)(F)F | 89.2
aminomethyl: NCCCCCC(F)(F)F | [CH2]CN + [CH2]CCC(F)(F)F | 89.3
ethyl: CCCCCCC(F)(F)F | [CH2]CC + [CH2]CCC(F)(F)F | 89.3
acetoxy: CC(=O)OCCCCC(F)(F)F | [CH2]OC(C)=O + [CH2]CCC(F)(F)F | 89.5
bromo: FC(F)(F)CCCCBr | [CH2]CCC(F)(F)F + [CH2]Br | 89.7
hydroxymethyl: OCCCCCC(F)(F)F | [CH2]CO + [CH2]CCC(F)(F)F | 89.7
dimethoxyphosphoryl: COP(=O)(CCCCC(F)(F)F)OC | [CH2]P(=O)(OC)OC + [CH2]CCC(F)(F)F | 89.8
H: CCCCC(F)(F)F | [CH3] + [CH2]CCC(F)(F)F | 89.9
benzyl: FC(F)(F)CCCCCc1ccccc1 | [CH2]CCC(F)(F)F + [CH2]Cc1ccccc1 | 90.1
nitro: O=[N+]([O-])CCCCC(F)(F)F | [CH2][N+](=O)[O-] + [CH2]CCC(F)(F)F | 90.3
dimethoxyphosphoryloxy: COP(=O)(OC)OCCCCC(F)(F)F | [CH2]OP(=O)(OC)OC + [CH2]CCC(F)(F)F | 90.8
fluoro: FCCCCC(F)(F)F | [CH2]F + [CH2]CCC(F)(F)F | 91.9
phosphonooxy: O=P(O)(O)OCCCCC(F)(F)F | [CH2]OP(=O)(O)O + [CH2]CCC(F)(F)F | 92.0
methylsulfonyl: CS(=O)(=O)CCCCC(F)(F)F | [CH2]S(C)(=O)=O + [CH2]CCC(F)(F)F | 92.6
trifluoromethyl: FC(F)(F)CCCCC(F)(F)F | [CH2]C(F)(F)F + [CH2]CCC(F)(F)F | 92.8

tert-butyl: CC(C)C(Br)CC(C)(C)C | CC(C)[C](Br)CC(C)(C)C + [H] | 94.8
trifluoromethyl: CC(C)C(Br)CC(F)(F)F | CC(C)[C](Br)CC(F)(F)F + [H] | 96.7
4-nitrophenyl: CC(C)C(Br)Cc1ccc([N+](=O)[O-])cc1 | CC(C)[C](Br)Cc1ccc([N+](=O)[O-])cc1 + [H] | 96.9
H: CC(C)C(C)Br | C[C](Br)C(C)C + [H] | 97.0
carboxy: CC(C)C(Br)CC(=O)O | CC(C)[C](Br)CC(=O)O + [H] | 98.1
methoxymethyl: COCCC(Br)C(C)C | COCC[C](Br)C(C)C + [H] | 98.2

dimethylamino: CN(C)c1ccc2ccc(C=O)cc2n1 | CN(C)c1ccc2ccc(C=O)[c]c2n1 + [H] | 115.3
amino: Nc1ccc2ccc(C=O)cc2n1 | Nc1ccc2ccc(C=O)[c]c2n1 + [H] | 115.5
methoxy: COc1ccc2ccc(C=O)cc2n1 | COc1ccc2ccc(C=O)[c]c2n1 + [H] | 115.5
acetamido: CC(=O)Nc1ccc2ccc(C=O)cc2n1 | CC(=O)Nc1ccc2ccc(C=O)[c]c2n1 + [H] | 115.5
methylthio: CSc1ccc2ccc(C=O)cc2n1 | CSc1ccc2ccc(C=O)[c]c2n1 + [H] | 115.5
cyclopropyl: O=Cc1ccc2ccc(C3CC3)nc2c1 | O=Cc1[c]c2nc(C3CC3)ccc2cc1 + [H] | 115.5
>>>

Count the lines before this that hold "bromo".

1

The Trick to Making Perfect Gluten Free Pasta
I love pasta but I would usually feel bloated and uncomfortable after eating it anyway due to the gluten in the wheat, so it’s not a huge sacrifice to switch to gluten free pasta made from a whole grain. I’ve tried so many different GF pastas, fancy ones, cheap ones, and I keep returning back to the only one I like — Trader Joe’s organic brown rice penne. Here is a foolproof way to cook gluten free pasta.
Punjabi-style Vegan Chickpea Curry
Here’s a really quick and delicious recipe I developed using chickpeas, also known as garbanzo beans. I love them so much I literally could eat them every day! Served with a whole grain rice and lentil crackers and coconut (or other) yogurt, this is a high-protein and very satisfying meal.
Veggie Cakes
I used to love crab cakes and salmon cakes but since I went through treatment for cancer I’ve transitioned into a mainly vegan and gluten-free anti-inflammatory diet. I’m always looking for ways to get a lot of vegan protein in my foods without a lot of fat. Chickpeas/garbanzo beans (I use these terms interchangeably) are always a good choice for me. They have about 14.5 grams of protein in one cup (cooked) and 268 calories, plus they are high in fiber, at 12.5 grams dietary fiber per cup. I love their versatility, their creaminess when pureed. These veggie cakes feature mashed garbanzo beans and peas and are stuffed with more grated veggies. They’re nutrient dense and delicious.
Another Big Change of Plans: Choosing Love Over Fear
Many or most of us have had their lives turned upside down in a matter of a few days, once the pandemic set in in mid-March . I find myself trying to second guess and imagine what’s going to happen in the year ahead, what our daily life will look like, what work opportunities may arise. I’m a planner and not being able to plan makes me feel anxious and ungrounded.
Strange Times or: How I Learned to Stop Worrying and Love the Quarantine
Now we suddenly find ourselves, across the globe, together in our isolation as we hide out from the latest enemy - the pandemic. Nothing in my lifetime has caused such a devastating upheaval as this — cancer didn’t even come close. At least cancer treatment had a finite ending and I was pretty sure I wouldn’t die. Afterwards, I thought rehabilitation and recovery would be my biggest obstacle to returning back to my “normal” life in a timely manner. But not long after I finished cancer treatments, my “normal” life was turned upside down, along with most everyone else’s.
Riceberry Raw Summer Rolls with Ginger Peanut Sauce
There are so many good things about these raw vegan summer rolls, I just don’t know where to begin! Riceberry is a whole grain rice with a purplish color and it can be found in Thailand. I found these riceberry rice papers so I had to try them out, even though I’ve never successfully rolled a summer roll in rice paper. It’s a little tricky but my rolling got a little better with practice. Notice the beautiful mauve color of the rice paper. But ordinary white rice paper will work just fine too.
Quarantine in Paradise
I’m writing this blog post while stuck in paradise — Koh Samui, Thailand. It seems like going through the cancer experience a few months ago was just practice for the pandemic that took hold shortly after I finished my treatments. It has left me longing for the simpler times when cancer was the biggest of my worries, and I didn’t have an inkling that a virus could bring life to a standstill and global economies crashing.
Vegan Pumpkin Rendang Curry
Rendang is a curry popular in Indonesia and Malaysia and contains lots of immune-boosting favorites like garlic, ginger, shallot, turmeric lemongrass and kaffir lime. Although it’s popular to use beef in rendang, my version is vegan and uses kabocha instead. It is anti-inflammatory, alkaline and an excellent anti-cancer dish.
Probiotic Kefir Hack
KEFIR HACK: Probiotics are most effective when consumed as food —rather than in pill form. Coconut water kefir is my favorite probiotic drink and it’s easy to make here in the tropics or at home. Raw organic coconut water kefir can be prohibitively expensive when purchased at a top grade natural foods market but this hack is cheap and can be done while traveling. The probiotics that emerge with fermentation make kefir excellent for gut problems and for boosting immunity, something we all need more of during this Coronavirus scare!
Day 7 of Fast: Wooziness, Food Porn and Self Care
I am in Ubud, Bali, on a mission to cleanse after going through chemotherapy and radiation for breast cancer. In order to do a deep cleanse I am fasting, combined with juicing and a mostly raw vegan diet.
The more I looked at pictures of food while fasting, the more I could taste elements of each dish. I tried to replay any taste and texture memories of dishes I’d tried, and made a great effort imagine any dishes I saw online that I hadn’t had yet. I felt myself getting excited by this food porn journey during my fast.
Bali is a Healing Haven
I’ve met a number of interesting people here doing extended stays in Bali. And almost all of them have been healers of some sort. Bali is known as the purification center of the world and it attracts spiritual types, particularly in Ubud. I can make an educated guess that there are perhaps more healers here per square foot than any other place on the planet. And that includes Balinese healers as well as healers from all over the globe.